iNES file format
Files with the suffix .nes
are ROM files of game cartridges your emulator can play.
These ROMS are stored in the iNES file format.
iNES files store the contents of the cartridge ROM, and information on what additional hardware is present inside the cartridge.
The iNES spec has been extended with many features over the last two decades, but only a few essential parts need to be implemented to run almost every ROM.
[a table of results, not part of this article]
=====
Crystal structures (calculated, from a machine-learned potential, ±0.03 eV per atom)

### LaZr2F11
Space group Ibam (No. 72), 56 atoms in the conventional cell
Cell: a = 7.768 Å, b = 10.089 Å, c = 11.087 Å
La ×4 at 0.5000 0.5000 0.2500; neighbours 8 F at 2.41 Å
Zr ×8 at 0.1320 0.6805 0.0000; neighbours 7 F at 2.02–2.10 Å
F ×4 at 0.0000 0.5000 0.0000; neighbours 2 Zr at 2.09 Å
F ×8 at 0.3694 0.7803 0.0000; neighbours 2 Zr at 2.08–2.10 Å
F ×16 at 0.2620 0.5771 0.1278; neighbours 1 Zr at 2.03 Å, 1 La at 2.42 Å
F ×16 at 0.1023 0.8135 0.1350; neighbours 1 Zr at 2.02 Å, 1 La at 2.41 Å
Volume 217.2 Å³ per formula unit, formation energy -57.45 eV per formula unit

### Cs2ScAuBr6
Space group Fm-3m (No. 225), 40 atoms in the conventional cell
Cell: a = 10.866 Å
Cs ×8 at 0.2500 0.7500 0.7500; neighbours 12 Br at 3.84 Å
Sc ×4 at 0.5000 0.5000 0.5000; neighbours 6 Br at 2.63 Å
Au ×4 at 0.0000 0.5000 0.5000; neighbours 6 Br at 2.80 Å
Br ×24 at 0.7422 0.0000 0.0000; neighbours 1 Sc at 2.63 Å, 1 Au at 2.80 Å, 4 Cs at 3.84 Å
Volume 320.7 Å³ per formula unit, formation energy -16.07 eV per formula unit

### MgV4O6F6
Space group P1 (No. 1), 17 atoms in the conventional cell
Cell: a = 5.013 Å, b = 5.405 Å, c = 7.315 Å, α = 85.84 °, β = 89.04 °, γ = 88.12 °
Mg ×1 at 0.5029 0.9081 0.1990; neighbours 2 F at 1.94–2.10 Å, 4 O at 1.97–2.14 Å
V ×1 at 0.4774 0.4702 0.5179; neighbours 3 O at 1.60–2.30 Å, 3 F at 1.92 Å
V ×1 at 0.5014 0.4698 0.0256; neighbours 3 O at 1.70–2.15 Å, 3 F at 1.91–2.01 Å
V ×1 at 0.9545 0.9858 0.5078; neighbours 3 O at 1.69–2.26 Å, 3 F at 1.92–2.03 Å
V ×1 at 0.0101 0.0017 0.9692; neighbours 3 O at 1.69–1.98 Å, 3 F at 1.94–2.24 Å
O ×1 at 0.3106 0.2217 0.5452; neighbours 2 V at 1.60–2.26 Å
O ×1 at 0.2879 0.8166 0.9669; neighbours 2 V at 1.69–2.15 Å, 1 Mg at 2.12 Å
O ×1 at 0.4138 0.5241 0.2447; neighbours 2 V at 1.70–2.03 Å, 1 Mg at 2.14 Å
O ×1 at 0.6932 0.1798 0.0651; neighbours 2 V at 1.82–1.98 Å, 1 Mg at 1.97 Å
O ×1 at 0.6983 0.8271 0.4330; neighbours 2 V at 1.69–2.30 Å, 1 Mg at 2.00 Å
O ×1 at 0.8913 0.0183 0.7416; neighbours 2 V at 1.75–1.77 Å
F ×1 at 0.1410 0.0173 0.2588; neighbours 1 Mg at 1.94 Å, 2 V at 2.03–2.24 Å
F ×1 at 0.1961 0.3114 0.9418; neighbours 2 V at 1.91–1.94 Å
F ×1 at 0.1993 0.7117 0.5657; neighbours 2 V at 1.92 Å
F ×1 at 0.6033 0.5113 0.7621; neighbours 2 V at 1.93–1.98 Å
F ×1 at 0.8123 0.3185 0.4489; neighbours 2 V at 1.92 Å
F ×1 at 0.7943 0.7068 0.0565; neighbours 2 V at 2.01 Å, 1 Mg at 2.10 Å
Volume 197.6 Å³ per formula unit, formation energy -47.13 eV per formula unit

### Na3InHfSiP2O12
Space group Cc (No. 9), 240 atoms in the conventional cell
Cell: a = 15.574 Å, b = 8.987 Å, c = 22.116 Å, β = 90.14 °
Na ×4 at 0.5005 0.5050 0.4982; neighbours 6 O at 2.37–2.64 Å
Na ×4 at 0.8343 0.5117 0.8286; neighbours 6 O at 2.37–2.59 Å
Na ×4 at 0.6557 0.9501 0.1612; neighbours 6 O at 2.37–2.79 Å
Na ×4 at 0.5027 0.1361 0.2454; neighbours 7 O at 2.36–2.77 Å
Na ×4 at 0.8131 0.1800 0.2310; neighbours 6 O at 2.36–2.73 Å
Na ×4 at 0.8306 0.1406 0.5764; neighbours 8 O at 2.32–2.97 Å
Na ×4 at 0.6600 0.7044 0.5973; neighbours 7 O at 2.37–2.76 Å
Na ×4 at 0.8515 0.1744 0.9179; neighbours 7 O at 2.33–3.03 Å
Na ×4 at 0.6690 0.6412 0.9090; neighbours 7 O at 2.33–2.80 Å
Hf ×4 at 0.5007 0.4991 0.6479; neighbours 6 O at 2.01–2.16 Å
Hf ×4 at 0.8370 0.4946 0.9787; neighbours 6 O at 2.02–2.15 Å
Hf ×4 at 0.6666 0.9989 0.3149; neighbours 6 O at 1.97–2.15 Å
In ×4 at 0.5033 0.5037 0.3539; neighbours 6 O at 2.05–2.27 Å
=====
In particular, you may ignore everything about the iNES 2.0 extension for this assignment.
If you do want to make your emulator run games that require information from the iNES 2.0 header to work you are free to do so, of course!
iNES files start with a sixteen byte header, followed by the ROM contents. The program rom (PRG-ROM) follows after the header. The character rom (CHR-ROM) follows after the PRG ROM. The format of an iNES file is described in detail below. For more information, see the useful links page.
The iNES header is exactly 16 bytes long.
The first four bytes are always NES
followed by the number 26
The fifth byte (index 4) records how large the program ROM is in 16KiB (16384 byte) units.
The sixth byte (index 5) records how large the character ROM is in 8KiB (8192 byte) units.
If the sixth byte is zero, the cartridge uses character RAM instead of character ROM.
The amount of character RAM is specified in a messy way that you do not need to implement, you can simply assume it's 8KiB large and most games will work fine.
is the ASCII character that implied the end of a file on old computers.
The seventh and eight byte (index 6 and 7) specify more hardware features such as the mirroring mode and mapper. Parts that are labeled as 'not important' are rarely used, and there is no need to implement them.
Seventh byte Adapted from nesdev wiki:
Pasted in at this point: a data listing
# Crystal structures of MnH7PO7 (calculated, ±10 kJ/mol)

1) Pbca, 171.9 Å³ per formula unit, relative energy 481.0 kJ/mol
   Mn: 5 O at 1.65–2.06 Å
   P: 4 O at 1.50–1.59 Å
   H: 0 to 1 O at 0.97–1.00 Å
   O: 0 to 1 P at 1.50–1.59 Å, 0 to 1 Mn at 1.65–2.06 Å, 0 to 2 H at 0.97–1.00 Å

2) Pbca, 141.5 Å³ per formula unit, relative energy 0.0 kJ/mol
   Mn: 6 O at 2.09–2.22 Å
   P: 4 O at 1.49–1.59 Å
   H: 1 O at 0.97–1.00 Å
   O: 0 to 1 P at 1.49–1.59 Å, 0 to 1 Mn at 2.09–2.22 Å, 0 to 2 H at 0.97–1.00 Å

* * *

# Relaxed crystal structure (±5 kJ/mol per atom)

### Mn5H4S3O15
Space group P2_1/m (No. 11), 54 atoms in the conventional cell
Cell: a = 7.589 Å, b = 8.112 Å, c = 10.648 Å, β = 101.62 °
Mn ×4 at 0.5564 0.5437 0.8598
Mn ×4 at 0.1880 0.4562 0.6101
Mn ×2 at 0.5565 0.7500 0.6092
H ×4 at 0.5323 0.4262 0.6403
H ×2 at 0.1217 0.2500 0.4180
H ×2 at 0.8254 0.7500 0.8344
S ×2 at 0.2564 0.2500 0.8909
S ×2 at 0.8299 0.2500 0.6230
S ×2 at 0.1723 0.7500 0.8327
O ×2 at 0.2447 0.2500 0.7471
O ×4 at 0.3781 0.4008 0.9375
O ×4 at 0.8971 0.3982 0.5563
O ×2 at 0.6255 0.2500 0.5719
O ×2 at 0.3858 0.7500 0.8411
O ×4 at 0.1110 0.6019 0.7505
O ×4 at 0.4659 0.5196 0.6656
O ×2 at 0.2298 0.2500 0.4845
O ×2 at 0.6958 0.7500 0.8137
O ×4 at 0.7196 0.4121 0.8643
Volume 321.1 Å³ per formula unit, formation energy -3873 kJ/mol

* * *

# Relaxed crystal structures (±0.05 eV/atom)

### MnH2O2
Space group P-3m1 (No. 164), 5 atoms in the conventional cell
Cell: a = 3.314 Å, c = 4.641 Å
Mn ×1 at 0.0000 0.0000 0.0000; neighbours 6 O at 2.19 Å
H ×2 at 0.3333 0.6667 0.5629; neighbours 1 O at 0.96 Å
O ×2 at 0.3333 0.6667 0.7701; neighbours 1 H at 0.96 Å, 3 Mn at 2.19 Å
Volume 44.1 Å³ per formula unit, formation energy -1.521 eV/atom

---

### MnHO2
Space group I4/m (No. 87), 32 atoms in the conventional cell
Cell: a = 10.996 Å, c = 2.874 Å
Mn ×8 at 0.8513 0.6481 0.0000; neighbours 6 O at 1.87–2.38 Å
H ×8 at 0.9285 0.1857 0.0000; neighbours 1 O at 0.96 Å
O ×8 at 0.0419 0.3286 0.5000; neighbours 3 Mn at 1.87–2.10 Å
O ×8 at 0.7251 0.6498 0.5000; neighbours 1 H at 0.96 Å, 3 Mn at 2.00–2.38 Å
Volume 43.4 Å³ per formula unit, formation energy -1.624 eV/atom

---

### Mn2HO4
Space group Pnma (No. 62), 28 atoms in the conventional cell
Cell: a = 5.624 Å, b = 6.181 Å, c = 8.091 Å
Mn ×4 at 0.5000 0.5000 0.0000; neighbours 6 O at 1.93–2.20 Å
Mn ×4 at 0.2122 0.2500 0.2479; neighbours 6 O at 1.88–1.92 Å, 2 Mn at 2.81 Å
H ×4 at 0.9299 0.7500 0.0460; neighbours 1 O at 0.97 Å
O ×4 at 0.2230 0.2500 0.0103; neighbours 1 H at 0.97 Å, 3 Mn at 1.92–2.20 Å
O ×4 at 0.7943 0.7500 0.5192; neighbours 3 Mn at 1.88–1.94 Å
O ×8 at 0.4664 0.4556 0.2352; neighbours 3 Mn at 1.88–1.93 Å
Volume 70.3 Å³ per formula unit, formation energy -1.726 eV/atom

---

### Mn2HO4
Space group P4_2/n (No. 86), 56 atoms in the conventional cell, origin choice 2
Cell: a = 10.085 Å, c = 5.765 Å
Mn ×8 at 0.8984 0.5838 0.1196; neighbours 6 O at 1.81–1.97 Å, 1 Mn at 2.82 Å
Mn ×8 at 0.8972 0.5895 0.6306; neighbours 6 O at 1.85–2.16 Å, 1 Mn at 2.82 Å
H ×8 at 0.8982 0.1831 0.8815; neighbours 1 O at 0.97 Å
O ×8 at 0.5871 0.7989 0.8829; neighbours 3 Mn at 1.81–1.98 Å
O ×8 at 0.5844 0.7914 0.3728; neighbours 3 Mn at 1.91–1.94 Å
O ×8 at 0.4109 0.9558 0.1258; neighbours 3 Mn at 1.92–1.96 Å
O ×8 at 0.3935 0.9558 0.6219; neighbours 1 H at 0.97 Å, 3 Mn at 1.97–2.16 Å
Volume 73.3 Å³ per formula unit, formation energy -1.701 eV/atom

* * *

# Crystal structures of MgMn3HO6 (±1.7 kcal/mol)
(end of the data)
|||||||+- Mirroring: 0: horizontal (vertical arrangement) (CIRAM A10 = PPU A11)
||||||| 1: vertical (horizontal arrangement) (CIRAM A10 = PPU A10)
Unrelated to the page above, calculated results:
____________
Relaxed crystal structure (calculated, ±0.05 eV/atom)

CeAl
Space group Pm-3m (No. 221), 2 atoms in the conventional cell
Cell: a = 3.722 Å
Ce ×1 at 0.5000 0.5000 0.5000; neighbours 8 Al at 3.22 Å, 6 Ce at 3.72 Å
Al ×1 at 0.0000 0.0000 0.0000; neighbours 8 Ce at 3.22 Å
Volume 51.6 Å³ per formula unit, formation energy -0.398 eV/atom
____________
The page goes on here.
||||||+-- 1: Cartridge contains battery-backed PRG RAM ($6000-7FFF) or other persistent memory
|||||+--- Trainer, not important
||||+---- 1: Ignore mirroring control or above mirroring bit; instead provide four-screen VRAM
|||| Note: very few games use this
++++----- Lower four bits of mapper number
According to NesCartDB, only four official NES games ever used four-screen mirroring.
Eight byte Adapted from nesdev wiki:
|||||||+- VS Unisystem, not important
||||||+-- PlayChoice-10, not important
||||++--- Not important
++++----- Upper four bits of mapper number
All other bytes of the header are not important.